Welcome to the rucawa plush sightings network, your one and only source for rucawa plush sightings, news and encounter stories! Concieved as merchandising for a rather unknown sports manga, rucawa plush was first seen circulating in the year 199█ and has become rarer to spot as time advances.
It's rumored to have mystical properties and people who have had the occasion of encountering it have experienced perceiving, as they describe it, its 'unsettling aura'. More prominently in the year 199█ continuing into the early 2000s, people have been in possession of their own rucawa plush and have tried keeping it as a collection object, but the stuffed toys have seemingly disappeared short after or have been sold off on auction sites. It is unknown what the new owners of the rucawa plushies have done with them as they all refuse to testimony their experience or talk about their rucawa plush's current whereabouts. Moreover, after the transaction and successful shipment, all auction pages of this mysterious object and evidence of the sale appear to vanish, deleted by either the seller or the
auction site itself. We are still unsure whether this small mass of rucawa plushies are just proxies, a colony of ants following their queen, or if they are their own entity themselves. in the latter case,
we'd have to refer them as a 'swarm anomaly', acting as a sort of independent army without a leader.
(a table of results from elsewhere)
/*
Bond dissociation enthalpies (computed, gas phase, 298.15 K, ±2 kJ/mol)

CS(=O)(=O)c1cccc(NC(=O)CN)c1:

bond	radicals formed	bond dissociation enthalpy (kJ/mol)
C-S	methyl radical ([CH3]) + NCC(=O)Nc1cccc([S](=O)=O)c1	300
C-S	C[S](=O)=O + NCC(=O)Nc1c[c]ccc1	349
C-N	CS(=O)(=O)c1c[c]ccc1 + [NH]C(=O)CN	475
C-N	CS(=O)(=O)c1cccc([NH])c1 + NC[C]=O	364
C-C	CS(=O)(=O)c1cccc(N[C]=O)c1 + [CH2]N	352
C-N	[CH2]C(=O)Nc1cccc(S(C)(=O)=O)c1 + amino radical ([NH2])	358
C-H	[CH2]S(=O)(=O)c1cccc(NC(=O)CN)c1 + hydrogen atom ([H])	436
C-H	CS(=O)(=O)c1[c]ccc(NC(=O)CN)c1 + hydrogen atom ([H])	481
C-H	CS(=O)(=O)c1c[c]cc(NC(=O)CN)c1 + hydrogen atom ([H])	473
C-H	CS(=O)(=O)c1cc[c]c(NC(=O)CN)c1 + hydrogen atom ([H])	476
N-H	CS(=O)(=O)c1cccc([N]C(=O)CN)c1 + hydrogen atom ([H])	420
C-H	CS(=O)(=O)c1cccc(NC(=O)[CH]N)c1 + hydrogen atom ([H])	346
N-H	CS(=O)(=O)c1cccc(NC(=O)C[NH])c1 + hydrogen atom ([H])	419
C-H	CS(=O)(=O)c1[c]c(NC(=O)CN)ccc1 + hydrogen atom ([H])	479

C#CC1CC(S(C)(=O)=O)CCC1CN:

bond	radicals formed	bond dissociation enthalpy (kJ/mol)
C-C	[C]#C + CS(=O)(=O)C1C[CH]C(CN)CC1	524
C-S	C#CC1C[CH]CCC1CN + C[S](=O)=O	304
C-S	C#CC1CC([S](=O)=O)CCC1CN + methyl radical ([CH3])	298
C-C	C#CC1[CH]CCC(S(C)(=O)=O)C1 + [CH2]N	349
C-N	C#CC1CC(S(C)(=O)=O)CCC1[CH2] + amino radical ([NH2])	362
C-H	[C]#CC1CC(S(C)(=O)=O)CCC1CN + hydrogen atom ([H])	556
C-H	C#C[C]1CC(S(C)(=O)=O)CCC1CN + hydrogen atom ([H])	368
C-H	C#CC1[CH]C(S(C)(=O)=O)CCC1CN + hydrogen atom ([H])	423
C-H	C#CC1C[C](S(C)(=O)=O)CCC1CN + hydrogen atom ([H])	406
C-H	C#CC1CC(S([CH2])(=O)=O)CCC1CN + hydrogen atom ([H])	438
C-H	C#CC1CC(S(C)(=O)=O)[CH]CC1CN + hydrogen atom ([H])	415
C-H	C#CC1CC(S(C)(=O)=O)C[CH]C1CN + hydrogen atom ([H])	416
C-H	C#CC1CC(S(C)(=O)=O)CC[C]1CN + hydrogen atom ([H])	415
C-H	C#CC1CC(S(C)(=O)=O)CCC1[CH]N + hydrogen atom ([H])	391
N-H	C#CC1CC(S(C)(=O)=O)CCC1C[NH] + hydrogen atom ([H])	415

C[Si](C)(C)C(O)CCO:

bond	radicals formed	bond dissociation enthalpy (kJ/mol)
C-Si	methyl radical ([CH3]) + C[Si](C)C(O)CCO	390
C-Si	C[Si](C)C + O[CH]CCO	337
C-O	C[Si](C)(C)[CH]CCO + hydroxyl radical ([OH])	377
C-C	C[Si](C)(C)[CH]O + [CH2]CO	345
C-C	[CH2]C(O)[Si](C)(C)C + [CH2]O	357
C-O	[CH2]CC(O)[Si](C)(C)C + hydroxyl radical ([OH])	399
C-H	[CH2][Si](C)(C)C(O)CCO + hydrogen atom ([H])	423
C-H	C[Si](C)(C)[C](O)CCO + hydrogen atom ([H])	366
O-H	C[Si](C)(C)C([O])CCO + hydrogen atom ([H])	392
C-H	C[Si](C)(C)C(O)[CH]CO + hydrogen atom ([H])	409
C-H	C[Si](C)(C)C(O)C[CH]O + hydrogen atom ([H])	395
O-H	C[Si](C)(C)C(O)CC[O] + hydrogen atom ([H])	441
*/
Is rucawa plush dangerous?
<<<
Geometry of NC(=O)c1csc(F)n1, C4H3FN2OS, calculated (isolated molecules, Å, at the energy minimum):

12
NC(=O)c1csc(F)n1
C -0.1221 0.2758 -0.0040
H -0.9508 2.2858 0.2140
N 0.8914 -1.1849 1.5827
H 1.2184 -1.4247 2.4993
N 0.0626 -0.6794 -0.9880
S -1.0850 1.3587 -2.0724
C 0.3203 0.0244 1.3949
H 0.9858 -1.8233 0.8148
C -0.3980 -0.2220 -2.0917
O 0.1655 0.8582 2.2677
C -0.7208 1.4308 -0.3973
F -0.3674 -0.8995 -3.2198

Rotational constants (GHz): 3.031, 0.966, 0.732

* * *

# Conformers (calculated, isolated molecules, atoms numbered as in the SMILES, hydrogens last, ±0.4 kJ/mol)

## CO/C=[O+]/[O-]

conformer,shape,energy above the lowest (kJ/mol)
1,C1-O2-C3-O4 0°,0.00
2,C1-O2-C3-O4 -180°,19.03

## CP(C)/C=[O+]/[O-]

conformer,shape,energy above the lowest (kJ/mol)
1,C1-P2-C4-O5 -126°,0.00
2,C1-P2-C4-O5 129°,7.28
3,C1-P2-C4-O5 -50°,9.53

## NC/C=[O+]/[O-]

conformer,shape,energy above the lowest (kJ/mol)
1,H6-N1-C2-C3 -76°; N1-C2-C3-O4 128°,0.00
2,H6-N1-C2-C3 63°; N1-C2-C3-O4 112°,0.12
3,H6-N1-C2-C3 -60°; N1-C2-C3-O4 -179°,7.19

## O=C/C=[O+]/[O-]

conformer,shape,energy above the lowest (kJ/mol)
1,O1-C2-C3-O4 180°,0.00
2,O1-C2-C3-O4 0°,13.64

* * *

Torsional energies of COc1ccc([C@@H]2COC(=O)C2)cc1, calculated (isolated molecules, the rest relaxed at each angle, atoms numbered as in the SMILES, hydrogens last, machine-learned potential, ±0.1 kcal/mol):

C1-O2-C3-C4 angle (degrees),energy (kcal/mol)
0,0.1
15,0.4
30,1.2
45,2.2
60,2.9
75,3.2
90,3.3
105,3.2
120,3.0
135,2.3
150,1.2
165,0.3
180,0.0
195,0.3
210,1.2
225,2.3
240,3.0
255,3.2
270,3.3
285,3.2
300,2.9
315,2.2
330,1.2
345,0.4
>>>
There's currently no evidence of rucawa plush being hostile as witnesses have only reported experiencing a sensation of pressure and slight anxiety while being in its presence. It has never attacked people or animals and no one hasn't even seen it animating or moving on its own, only disappearing and reappearing in various places when no one is looking. Although the more paranoid testimonies have described rucawa plush as a creature that is always staring at its victim, like a predator, the majority of encounter stories deny this theory, as rucawa plush seems to be always looking at nothing in particular or spacing out. We can thereby confirm that rucawa plush is unable to cause any physical harm.
Should I hunt a rucawa plush for myself?
Although they're not particularly dangerous, it is not recommended that you attempt to get one of your own or go on 'sighting expeditions'. Rucawa plush is still a very undocumented being. We know it exists but
What follows is a table of results that someone left in the article.
'''
**Geometry and vibrations (computed, gas phase, Å, at the energy minimum)**

**C[C@@H](O)/C=C\C(=O)Cl, C5H7ClO2**

15
C[C@@H](O)/C=C\C(=O)Cl
C 0.3392 0.4068 -0.6279
C 0.1693 1.7299 -1.3384
H 0.5176 2.5412 -0.7001
H 1.8474 -0.6589 -0.0811
H -1.4076 -0.6760 2.2330
Cl -1.2203 -3.3701 1.7621
H -0.8777 1.9013 -1.5858
H 0.7539 1.7359 -2.2547
O 0.5981 -2.3325 0.2398
H 0.0200 -0.4081 -1.2840
H -0.8793 1.3072 0.9958
C -0.7863 -0.7330 1.3527
C -0.3031 -2.0678 0.9771
C -0.4894 0.3608 0.6365
O 1.7181 0.2633 -0.3252

Harmonic vibrations (cm^-1): 40, 100, 152, 213, 251, 286, 328, 403, 445, 469, 523, 566, 687, 784, 815, 896, 951, 1004, 1036, 1089, 1104, 1158, 1242, 1303, 1354, 1398, 1425, 1446, 1494, 1507, 1663, 1788, 3028, 3046, 3125, 3144, 3155, 3220, 3792
Zero-point energy: 72.1 kcal/mol
Entropy at 298.15 K (vibrations below 60 cm^-1 counted as 60): 384.8 J/(mol K)
Rotational constants (GHz): 4.587, 0.810, 0.733

**C[C@@H](O)/C=C/C(=O)P(C)C, C7H13O2P**

23
C[C@@H](O)/C=C/C(=O)P(C)C
H 1.2771 1.5313 0.0587
H -1.1282 -1.1896 -1.5066
P 1.7780 -0.6782 0.9673
H -3.2144 0.2625 0.9995
C -0.6446 -0.8782 -0.5888
H -2.0237 2.2641 -0.9559
H 3.5375 -1.6428 -0.4352
C -2.6341 0.5005 0.0997
C 0.7027 -1.4449 -0.3577
O 1.0837 -2.4054 -1.0019
C 2.1621 0.8990 0.0926
H -3.5832 2.4110 -0.1306
C 3.3024 -1.6245 0.6275
H -3.4012 -0.9489 -0.9470
O -3.2959 0.0001 -1.0466
H 2.5189 0.7259 -0.9225
H -2.0798 2.4635 0.8046
H 2.9336 1.4232 0.6552
H 4.1210 -1.1692 1.1839
C -1.2582 -0.0691 0.2802
H -0.7551 0.2076 1.2025
C -2.5753 2.0100 -0.0524
H 3.1765 -2.6481 0.9733

Harmonic vibrations (cm^-1): 41, 46, 82, 128, 150, 161, 179, 182, 210, 227, 244, 265, 332, 351, 423, 452, 469, 592, 646, 685, 699, 740, 834, 856, 868, 891, 925, 970, 974, 1014, 1047, 1079, 1171, 1197, 1258, 1286, 1317, 1319, 1332, 1377, 1398, 1421, 1460, 1463, 1477, 1480, 1492, 1507, 1680, 1695, 2991, 3034, 3042, 3049, 3122, 3132, 3133, 3136, 3139, 3141, 3143, 3177, 3830
Zero-point energy: 118.9 kcal/mol
Entropy at 298.15 K (vibrations below 60 cm^-1 counted as 60): 472.5 J/(mol K)
Rotational constants (GHz): 2.175, 0.555, 0.477

* * *

# Effects of one substituent (calculated, gas phase, 298.15 K, from a machine-learned potential, ±0.6 kcal/mol)

## Addition of hydrogen cyanide to the carbonyl group with C#N

substituent: molecule; product; reaction enthalpy (kcal/mol)
acetamido: CC(=O)NCC(=O)CC(N)=O; CC(=O)NCC(O)(C#N)CC(N)=O; -15.0
methoxy: COCC(=O)CC(N)=O; COCC(O)(C#N)CC(N)=O; -14.8
carbamoyl: NC(=O)CC(=O)CC(N)=O; N#CC(O)(CC(N)=O)CC(N)=O; -14.7
fluoro: NC(=O)CC(=O)CF; N#CC(O)(CF)CC(N)=O; -14.5
mercapto: NC(=O)CC(=O)CS; N#CC(O)(CS)CC(N)=O; -14.3
amino: NCC(=O)CC(N)=O; N#CC(O)(CN)CC(N)=O; -13.9
vinyl: C=CCC(=O)CC(N)=O; C=CCC(O)(C#N)CC(N)=O; -13.9
bromo: NC(=O)CC(=O)CBr; N#CC(O)(CBr)CC(N)=O; -13.7
phenyl: NC(=O)CC(=O)Cc1ccccc1; N#CC(O)(CC(N)=O)Cc1ccccc1; -13.6
4-methylphenyl: Cc1ccc(CC(=O)CC(N)=O)cc1; Cc1ccc(CC(O)(C#N)CC(N)=O)cc1; -13.6
4-aminophenyl: NC(=O)CC(=O)Cc1ccc(N)cc1; N#CC(O)(CC(N)=O)Cc1ccc(N)cc1; -13.6
dimethylamino: CN(C)CC(=O)CC(N)=O; CN(C)CC(O)(C#N)CC(N)=O; -13.3
hydroxy: NC(=O)CC(=O)CO; N#CC(O)(CO)CC(N)=O; -12.6
methyl: CCC(=O)CC(N)=O; CCC(O)(C#N)CC(N)=O; -12.6
acetoxy: CC(=O)OCC(=O)CC(N)=O; CC(=O)OCC(O)(C#N)CC(N)=O; -12.5
H: CC(=O)CC(N)=O; CC(O)(C#N)CC(N)=O; -12.5
ethyl: CCCC(=O)CC(N)=O; CCCC(O)(C#N)CC(N)=O; -12.3
benzyl: NC(=O)CC(=O)CCc1ccccc1; N#CC(O)(CCc1ccccc1)CC(N)=O; -12.2
isopropyl: CC(C)CC(=O)CC(N)=O; CC(C)CC(O)(C#N)CC(N)=O; -11.4
'''
(end of the data)
we don't know whether it can be considered a lifeform of sort. Still, it's a rather niche and still unknown subject so mass sighting crusades caused by ignorant rumors being spread could possibly harm rucawa plush and in turn, knowing of its other-worldly capabilities and energy, the balance of the world. We as a group, are not interested in the eradication or expunging of rucawa plush and are actively against looking for it or damaging it in any way. We serve the single purpose of studying, documenting its existence and informing people.
LAST SIGHTING: November 11th , 200█